(Source: IMF WEO April 2021)

IMF lifts world’s 2021 GDP growth forecast to 6%

Unrelated to the text above, a table of results:
~~~
Crystal structures of Zn3Se (calculated, machine-learned potential, ±3 kJ/mol)

1) Cc, 73.1 Å³ per formula unit, relative energy 0.0 kJ/mol; a = 4.310 Å, b = 11.900 Å, c = 5.704 Å, β = 90.6 °
   Zn (0.828, 0.965, 0.605): 1 Se at 2.53 Å, 5 Zn at 2.58–2.68 Å
   Zn (0.415, 0.677, 0.736): 3 Se at 2.45–2.54 Å, 2 Zn at 2.66–2.69 Å
   Zn (0.839, 0.519, 0.842): 7 Zn at 2.58–2.89 Å
   Se (0.419, 0.720, 0.316): 4 Zn at 2.45–2.54 Å
2) I4mm, 88.4 Å³ per formula unit, relative energy 48.6 kJ/mol; a = 3.959 Å, c = 11.285 Å
   Zn (0.500, 0.500, 0.143): 1 Se at 2.39 Å
   Zn (0.000, 0.500, 0.002): 2 Se at 2.58 Å
   Se (0.000, 0.000, 0.855): 5 Zn at 2.39–2.58 Å
~~~
The text goes on here.


The International Monetary Fund (IMF) is projecting a stronger recovery for the world economy compared with its January forecast, with growth projected to be 6% this year and 4.4% 2022 after an estimated historic contraction of -3.3% in 2020. The new figure represents an upgrade of 0.5% for 2021 and 0.2% for 2022 from what it forecast in January.

The global lender in its latest World Economic Outlook (WEO) report released Tuesday (April 6) said that the upgrades in world growth for 2021 and 2022 are mainly due to upgrades for advanced economies, particularly to a sizable upgrade for the United States that is expected to grow at 6.4% this year (up from 5.1% in January) – its fastest growth since 1984.

“Among advanced economies, the United States is expected to surpass its pre-Covid GDP level this year” IMF chief economist Gita Gopinath said. The organisation’s forecast for emerging and developing economies’ growth is 6.7% for 2021, with India expected to expand by as much as 12.5%.

The world’s second-largest economy, China will record 8.4% growth this year and 5.6% in 2022, the fund estimates. The 19 countries that share the euro currency will collectively expand 4.4% this year and 3.8% in 2022. Japan is expected to register 3.3% growth in 2021 and 2.5% in 2022.

The report also says that gains in poverty reduction have been reversed.  Close to 95 million more people are estimated to have fallen below the threshold of extreme poverty in 2020 compared with pre-Covid-19 projections.

“ Nonetheless, the outlook presents daunting challenges related to divergences in the speed of recovery both across and within countries and the potential for persistent economic damage from the crisis,” Gopinath added. Income inequality is also set to increase significantly.

“Within-country income inequality will likely increase because young workers and those with relatively lower skills remain more heavily affected in not only advanced but also emerging markets and developing economies,” Gopinath warned.

She predicted that “many of the jobs lost are unlikely to return.″ The report also said that “output losses have been particularly large for countries that rely on tourism and commodity exports and for those with limited policy space to respond.” The Washington-based institution said governments should continue to focus on “escaping the crisis.”

Of note, a faster recovery in the United States means U.S. interest rates could rise “in unexpected ways,” rattling financial markets and pulling investment out  emerging markets. Meanwhile, commodity prices are expected to firm up further in months ahead.